LA Times Publishes Editorial Encouraging Casting Spells on President Trump

A major newspaper has published a editorial penned by a novelist who says she cast a spell on President Trump last month, believes it is working, and is encouraging others to join her.
The Los Angeles Times featured an essay by novelist Diana Wagman Tuesday explaining that she started practicing witchcraft in order to resist the Trump administration and its policies. She first heard about the "Spell to Bind Donald Trump and Those Who Abet Him," an incantation that thousands of witches performed under the waning crescent moon last month through the email list of the Oracle of Los Angeles.
"I don't believe in the devil, but I do believe our country has gone to hell, and I am willing to try anything to save us," Wagman explained.
Wagman added that she did not "want to send bad vibes" into the universe but because the "dark and terrifying have risen" in the form of Trump's Cabinet and aides like Attorney General Jeff Sessions, and advisers Steve Bannon and Stephen Miller, she felt the measure was warranted. She said she wanted not to harm the president but "impede" his agenda and saw no difference between this binding spell and meditation, the "oms" she says during yoga, the prayers from her Episcopalian family, or even scriptural exhortations about faith.
"It's all about conviction, about concentrating and believing, with all your heart, that you can make a difference," Wagman said, then cited Matthew 21:22, which reads "And whatever you ask in prayer, you will receive, if you have faith" as additional supporting evidence for her participation in the mass spell.

Wanda Alger, field correspondent for the Virginia-based Intercessors for America thinks the church is set for an Elijah versus the prophets of Baal showdown. She expects overt displays of witchcraft to increase in the coming days, but Christians should not be spooked.
"As self-proclaimed witches and warlocks are coming out in open, we are facing another Mt. Carmel," Alger said in reference to Elijah's encounter with the prophets of Baal, in a Wednesday interview with The Christian Post.
"However, instead of wringing our hands in fear and working up our own prayer frenzy, we should take the same posture that Elijah did. He was not worried, fearful, or anxious. He was so full of confidence in the power of His God he actually laughed at the antics of the demonically-driven. As he watched their rituals of self-sacrifice and hypnotic chanting, he waited for his opportunity."
To perform this #BindTrump spell, Wagman said she utilized an orange candle she found that she normally uses in a Hanukkah menorah, printed out the required tarot card, and cut out an unflattering photo of Trump from the newspaper. In what took all of five minutes she simultaneously burned the picture of Trump while chanting the words of the spell.
Nothing seemed to happen as a result but Wagman was encouraged that the president began to falter, especially in the past two weeks.
"The backlash against his firing of James B. Comey, his revealing interview with Lester Holt, his spilling of classified information to the Russians, the Comey memo, Kevin McCarthy's taped voice joking that Trump was paid by Putin and the appointment of a special counsel, to say nothing of his constant, contradictory tweets — maybe the binding spell is doing its job," she said.
"I believe in resistance and in the power of collective action. Working together by the millions — sending out shared, fervent hopes and dreams and wishes, praying, voting, even casting a binding spell — we cannot be ignored. Doing these things, keeping the faith, gives me hope."
Alger, who ministers at Crossroads Community Church in Winchester, Virginia noted that it was significant that the writer states that "faith" is central to this practice even though she says she does not believe.
"The difference is that her faith rests on herself —– on her own convictions," Alger said. By contrast, the faith of a Christian is the kind "that overcomes the world" and is "anchored in a God of might and power that can never be held down by an incantation or spell — no matter how many people chant them."
Alger has several challenges for Christians in light of the increasing visibility of the demonic in culture.
+++
One bond to hydrogen stretched or pressed: calculated positions (Å) and forces (eV/Å, ±0.009); atoms in the order of the SMILES, hydrogens last

molecule	bond	relaxed length (Å)	length (Å)	force on H, away from its neighbour (eV/Å)	energy above the relaxed shape (eV)
COC(=S)CBr	C1–H8	1.087	1.000	3.746	0.149
C=CO[C@H](/C=C\Cc1ccccc1)[S@](C)=O	C5–H21	1.084	0.996	3.862	0.154
C=C(CO/C=C\[C@H]1CO1)N(C)C	C11–H24	1.088	1.195	-2.627	0.157

COC(=S)CBr

atom	x (Å)	y (Å)	z (Å)	Fx (eV/Å)	Fy (eV/Å)	Fz (eV/Å)
C1	1.363	-0.858	-0.955	1.627	-0.297	3.148
O2	0.395	-0.622	0.069	-0.065	0.025	0.113
C3	-0.214	0.556	0.082	0.012	-0.039	-0.003
S4	0.074	1.804	-0.923	0.002	0.001	-0.005
C5	-1.227	0.602	1.184	0.012	-0.021	0.007
Br6	-2.762	-0.493	0.706	0.004	0.006	0.004
H7	1.719	-1.867	-0.782	0.025	0.021	0.048
H8	0.934	-0.776	-1.855	-1.624	0.308	-3.362
H9	2.174	-0.137	-0.878	0.019	-0.028	0.066
H10	-0.826	0.177	2.100	-0.006	0.008	-0.018
H11	-1.593	1.608	1.329	-0.008	0.015	0.003

C=CO[C@H](/C=C\Cc1ccccc1)[S@](C)=O

atom	x (Å)	y (Å)	z (Å)	Fx (eV/Å)	Fy (eV/Å)	Fz (eV/Å)
C1	-1.333	-0.982	3.613	-0.014	-0.021	0.015
C2	-1.609	-2.181	3.105	0.005	0.025	-0.008
O3	-1.335	-2.637	1.849	-0.012	0.011	-0.012
C4	-0.649	-1.747	0.991	0.095	0.068	0.016
C5	-1.556	-0.715	0.411	3.460	1.148	0.589
C6	-1.221	0.536	0.085	0.062	0.010	0.015
C7	0.123	1.189	0.230	0.005	0.014	-0.006
C8	0.507	1.930	-1.029	0.011	-0.014	-0.024
C9	0.905	1.220	-2.165	-0.011	0.017	0.018
C10	1.227	1.898	-3.334	-0.008	0.022	0.021
C11	1.153	3.287	-3.387	0.002	-0.008	0.003
C12	0.758	3.998	-2.260	0.015	-0.007	-0.031
C13	0.436	3.319	-1.088	-0.010	0.020	0.017
S14	0.018	-2.802	-0.363	0.037	0.010	-0.005
C15	1.057	-3.818	0.689	0.000	0.006	-0.021
O16	0.935	-1.908	-1.115	-0.023	-0.021	0.016
H17	-1.608	-0.791	4.638	0.003	-0.001	-0.005
H18	-0.869	-0.188	3.052	0.009	0.010	-0.011
H19	-2.102	-2.954	3.675	-0.005	-0.014	0.014
H20	0.230	-1.324	1.484	-0.005	-0.024	-0.002
H21	-2.487	-1.033	0.255	-3.617	-1.210	-0.608
H22	-1.997	1.166	-0.335	0.001	-0.011	0.003
H23	0.889	0.451	0.463	0.002	-0.006	-0.002
H24	0.080	1.904	1.056	0.001	0.006	0.004
H25	0.959	0.140	-2.119	0.002	-0.007	-0.001
H26	1.538	1.340	-4.206	0.007	-0.009	-0.018
H27	1.405	3.810	-4.299	-0.001	0.001	0.007
H28	0.702	5.077	-2.291	-0.003	0.000	0.005
H29	0.132	3.877	-0.211	-0.001	-0.008	-0.001
H30	1.757	-3.168	1.213	-0.001	0.003	0.007
H31	0.434	-4.377	1.380	-0.004	-0.005	0.011
H32	1.597	-4.492	0.029	-0.001	-0.002	-0.006

C=C(CO/C=C\[C@H]1CO1)N(C)C

atom	x (Å)	y (Å)	z (Å)	Fx (eV/Å)	Fy (eV/Å)	Fz (eV/Å)
C1	1.711	1.445	1.748	0.003	0.003	0.002
C2	1.505	0.260	1.143	-0.016	0.018	0.006
C3	0.559	-0.720	1.783	0.004	0.017	0.037
O4	-0.669	-0.879	1.067	-0.008	-0.006	-0.014
C5	-1.444	0.237	1.025	0.024	0.020	0.041
C6	-2.366	0.415	0.077	-0.024	-0.002	-0.019
C7	-2.573	-0.518	-1.038	0.006	-0.002	-0.007
C8	-3.864	-0.622	-1.721	-0.040	0.023	0.023
O9	-2.787	0.087	-2.329	0.012	0.010	-0.017
N10	2.155	-0.159	-0.010	0.083	0.082	0.023
C11	2.993	0.827	-0.655	1.594	0.713	1.534
C12	1.433	-1.000	-0.953	0.033	-0.008	-0.022
H13	2.356	2.210	1.347	-0.011	-0.003	0.004
H14	1.234	1.643	2.695	-0.007	0.003	0.009
H15	0.993	-1.716	1.824	0.003	-0.020	-0.003
H16	0.344	-0.389	2.801	0.005	-0.003	-0.023
H17	-1.285	0.958	1.819	-0.004	-0.011	-0.015
H18	-2.985	1.300	0.120	0.000	0.000	0.004
H19	-1.917	-1.379	-1.065	0.006	-0.009	0.004
H20	-4.686	-0.001	-1.383	0.022	-0.016	-0.007
H21	-4.137	-1.550	-2.207	-0.004	-0.008	-0.003
H22	2.418	1.687	-1.023	0.069	0.037	0.087
H23	3.498	0.360	-1.497	0.060	0.015	0.052
+++
Back to the piece.
"Where will your faith rest? In the threats of a seeming army of demonically-inspired rebels? Or in the faith of an eternal God that can do the impossible through one faithful believer?" she asked.
The collective effort among witches to cast binding spells on the president began earlier this year with thousands around the world uttering curses every month at midnight under a waning crescent moon, as CP reported Feb. 25. The group's Facebook page, called "Bind Trump" and liked by over 13,000 people, states these mass spells will end when Trump is removed from office.
A document that was posted to the Facebook page included instructions for this particular curse, suggesting that participants "write 'Donald J. Trump' on [an] orange candle stub with a pin or nail, arrange other items in a pleasing circle in front of you, lean the [tarot] Tower card against something so that it's standing up (vertically), say a prayer for protection and invoke blessing from your preferred spirit or deity."
The document further adds that seasoned magicians may "perform an appropriate banishing ritual."